[Task]
How many lines below contain "Rb2KGaF6"?

[Data]
'''
## Crystal structure (computed, ±3 kJ/mol per atom)

In14Ga3Pt2O8F15
Space group R-3 (No. 148), 126 atoms in the conventional cell
Cell: a = 7.068 Å, c = 45.345 Å
In ×6 at 0.3333 0.6667 0.5177; neighbours 3 F at 2.64 Å
In ×18 at 0.6599 0.8291 0.6368; neighbours 3 O at 2.24–2.26 Å, 2 F at 2.28–2.42 Å, 1 Pt at 2.57 Å
In ×18 at 0.8171 0.1549 0.5708; neighbours 3 F at 2.16–2.21 Å, 1 O at 2.24 Å, 1 Pt at 2.55 Å
Ga ×6 at 0.3333 0.6667 0.3666; neighbours 4 O at 1.85 Å
Ga ×3 at 0.0000 0.0000 0.5000; neighbours 6 F at 1.88 Å
Pt ×6 at 0.0000 0.0000 0.6036; neighbours 6 In at 2.55–2.57 Å
O ×6 at 0.3333 0.6667 0.4078; neighbours 1 Ga at 1.87 Å, 3 In at 2.24 Å
O ×18 at 0.0488 0.5239 0.3527; neighbours 1 Ga at 1.85 Å, 3 In at 2.24–2.26 Å
F ×3 at 0.3333 0.6667 0.6667; neighbours 6 In at 2.42 Å
F ×6 at 0.3333 0.6667 0.6124; neighbours 3 In at 2.28 Å
F ×18 at 0.0084 0.5180 0.4468; neighbours 3 In at 2.16–2.64 Å
F ×18 at 0.8448 0.0953 0.5237; neighbours 1 Ga at 1.88 Å, 1 In at 2.21 Å
Volume 653.9 Å³ per formula unit, formation energy -8480 kJ/mol

## Crystal structures (±0.7 kcal/mol per atom)

Rb2InGaF6
Space group Fm-3m (No. 225), 40 atoms in the conventional cell
Cell: a = 8.906 Å
Rb ×8 at 0.7500 0.7500 0.7500
In ×4 at 0.0000 0.0000 0.5000
Ga ×4 at 0.5000 0.5000 0.0000
F ×24 at 0.7119 0.5000 0.0000
Volume 176.6 Å³ per formula unit, formation energy -637 kcal/mol

Rb2KGaF6
Space group I4/m (No. 87), 100 atoms in the conventional cell
Cell: a = 13.599 Å, c = 8.808 Å
K ×2 at 0.5000 0.5000 0.0000
K ×8 at 0.5874 0.2357 0.5000
Rb ×4 at 0.5000 0.0000 0.7500
Rb ×16 at 0.7879 0.1064 0.7263
Ga ×2 at 0.0000 0.0000 0.0000
Ga ×8 at 0.5950 0.1961 0.0000
F ×8 at 0.8752 0.0622 0.0000
F ×4 at 0.0000 0.0000 0.7864
F ×8 at 0.5517 0.3271 0.0000
F ×8 at 0.4620 0.1538 0.0000
F ×8 at 0.6372 0.0664 0.0000
F ×8 at 0.7269 0.2417 0.0000
F ×16 at 0.5958 0.1995 0.7842
Volume 162.9 Å³ per formula unit, formation energy -714 kcal/mol

RbK2GaF6
Space group Fm-3m (No. 225), 40 atoms in the conventional cell
Cell: a = 8.880 Å
K ×8 at 0.2500 0.7500 0.2500
Rb ×4 at 0.0000 0.0000 0.5000
Ga ×4 at 0.0000 0.0000 0.0000
F ×24 at 0.2115 0.0000 0.0000
Volume 175.0 Å³ per formula unit, formation energy -694 kcal/mol

K2TlGaF6
Space group Fm-3m (No. 225), 40 atoms in the conventional cell
Cell: a = 8.895 Å
K ×8 at 0.2500 0.2500 0.7500
Tl ×4 at 0.5000 0.0000 0.0000
Ga ×4 at 0.5000 0.0000 0.5000
F ×24 at 0.2113 0.0000 0.0000
Volume 175.9 Å³ per formula unit, formation energy -632 kcal/mol

Li3GaF6
Space group C2/c (No. 15), 120 atoms in the conventional cell
Cell: a = 14.176 Å, b = 8.502 Å, c = 9.885 Å, β = 95.39 °
Li ×8 at 0.1685 0.7083 0.0509
Li ×8 at 0.8595 0.8517 0.7297
Li ×4 at 0.0000 0.1878 0.7500
Li ×8 at 0.2970 0.3579 0.0685
Li ×8 at 0.9784 0.3488 0.4651
Ga ×8 at 0.1617 0.5030 0.2942
Ga ×4 at 0.5000 0.5000 0.0000
F ×8 at 0.9000 0.3418 0.3074
F ×8 at 0.7489 0.4788 0.8383
F ×8 at 0.9233 0.8376 0.5620
F ×8 at 0.9266 0.8364 0.0659
F ×8 at 0.9210 0.5073 0.5681
F ×8 at 0.2381 0.3458 0.8920
F ×8 at 0.4278 0.4949 0.3335
F ×8 at 0.7691 0.3404 0.1121
F ×8 at 0.9072 0.3401 0.8049
Volume 98.8 Å³ per formula unit, formation energy -723 kcal/mol

LiMnGaF6
Space group P321 (No. 150), 27 atoms in the conventional cell
Cell: a = 8.591 Å, c = 4.695 Å
Li ×3 at 0.2940 0.0000 0.0000
Mn ×3 at 0.6362 0.0000 0.5000
Ga ×1 at 0.0000 0.0000 0.5000
Ga ×2 at 0.3333 0.6667 0.0021
F ×6 at 0.0985 0.8882 0.2768
F ×6 at 0.4571 0.5827 0.2275
F ×6 at 0.2232 0.7668 0.7800
'''

[Answer]
1